Cromulently Embiggened

“You can’t call it Just the Tip. That’s the name of a drinking game” - Brett Kavanaugh

I used to think there was a point where his supporters would turn against him but I don’t know if there is anymore. Proof he paid for an abortion would have to be up there. It would be fun to see evangelicals try to justify it.

I don’t want to discount the sexual assault allegations but the mysterious disappearing debt really bothers me. Somebody else had to pay that off for him. There has to be some paper trail there. Maybe something in Mueller’s investigation will lead to that.

The domestic producers raised their prices to match the tariffs.

Pasted in at this point: numbers from a calculation
/*
Computed isomers (gas phase, 298.15 K, machine-learned potential, ±1.1 kJ/mol):

C7H8ClNO

isomer: relative enthalpy (kJ/mol)
C#CC[C@H]1C(=O)N[C@@H]1CCl: 0.0
C#CC[C@H]1C(=O)N[C@H]1CCl: 4.3

C11H14F3N5O2

CNc1cc2c(nc1N)[C@H](C(=O)OC(F)(F)F)[C@H](N)NC2: 0.0
CNc1cc2c(nc1N)[C@H](C(=O)OC(F)(F)F)[C@@H](N)NC2: 1.3

* * *

Reaction energies (computed, gas phase, 298.15 K, machine-learned potential, ±0.03 eV):

reaction: heat of reaction (eV) | Gibbs energy of reaction (eV)
C[N+](C)([O-])CCC(N)=O + methane, C = CCC[N+](C)(C)[O-] + formamide, NC=O: 0.601 | 0.463
C[N+](C)([O-])CCC(N)=O + water, O = C[N+](C)([O-])CCC(=O)O + ammonia, N: -0.018 | -0.001
C[N+](C)([O-])CCC(N)=O + chlorine, ClCl = C[N+]([O-])(CCl)CCC(N)=O + hydrogen chloride, Cl: -1.206 | -1.180
C[N+](C)([O-])CCC(N)=O + methane, C = acetamide, CC(N)=O + CC[N+](C)(C)[O-]: 0.332 | 0.156
C[N+](C)([O-])CCC(N)=O + chlorine, ClCl = C[N+](C)([O-])C(Cl)CC(N)=O + hydrogen chloride, Cl: -1.214 | -1.183
C[N+](C)([O-])CCC1CCC1 + methane, C = ethylcyclobutane, CCC1CCC1 + C[N+](C)(C)[O-]: 0.179 | 0.117
C[N+](C)([O-])CCC1CCC1 + hydrogen, [H][H] = CCC(C)CC[N+](C)(C)[O-]: -1.506 | -1.157
C[N+](C)([O-])CCC1CCC1 + chlorine, ClCl = C[N+](C)([O-])CCC1CC(Cl)C1 + hydrogen chloride, Cl: -1.394 | -1.358
C[N+](C)([O-])CCC1CCC1 + chlorine, ClCl = C[N+](C)([O-])C(Cl)CC1CCC1 + hydrogen chloride, Cl: -1.361 | -1.320
C[N+](C)([O-])CCC1CCC1 + methane, C = methylcyclobutane, CC1CCC1 + CC[N+](C)(C)[O-]: 0.115 | 0.028
C[N+](C)([O-])CCC1CCC1 + hydrogen, [H][H] = CCCCCC[N+](C)(C)[O-]: -1.438 | -1.130
C[N+](C)([O-])CCC1CO1 + methane, C = ethyloxirane, CCC1CO1 + C[N+](C)(C)[O-]: 0.190 | 0.131
C[N+](C)([O-])CCC1CO1 + methane, C = methyloxirane, CC1CO1 + CC[N+](C)(C)[O-]: 0.118 | 0.037
C[N+](C)([O-])CCC1CO1 + chlorine, ClCl = C[N+](C)([O-])CC(Cl)C1CO1 + hydrogen chloride, Cl: -1.243 | -1.192
C[N+](C)([O-])CCC1CO1 + water, O = C[N+](C)([O-])CCC(O)CO: -1.323 | -0.784
C[N+](C)([O-])CCC1CO1 + chlorine, ClCl = C[N+](C)([O-])CCC1OC1Cl + hydrogen chloride, Cl: -1.359 | -1.304
C[N+](C)([O-])CCCCO + methane, C = CCC[N+](C)(C)[O-] + ethanol, CCO: 0.355 | 0.195
C[N+](C)([O-])CCCCO + methane, C = 1-butanol, CCCCO + C[N+](C)(C)[O-]: 0.423 | 0.286
C[N+](C)([O-])CCCCO = C[N+](C)([O-])CCCC=O + hydrogen, [H][H]: 0.835 | 0.468
C[N+](C)([O-])CCCCO + chlorine, ClCl = C[N+](C)([O-])C(Cl)CCCO + hydrogen chloride, Cl: -1.111 | -1.140
C[N+](C)([O-])CCCCO = C=CCC[N+](C)(C)[O-] + water, O: 0.593 | 0.042
C[N+](C)([O-])CCCCO + chlorine, ClCl = C[N+](C)([O-])CCCC(O)Cl + hydrogen chloride, Cl: -1.607 | -1.559
C[N+](C)([O-])CCCF + methane, C = CCC[N+](C)(C)[O-] + fluoromethane, CF: 0.291 | 0.235
C[N+](C)([O-])CCCF + chlorine, ClCl = C[N+](C)([O-])CCC(F)Cl + hydrogen chloride, Cl: -1.384 | -1.338
C[N+](C)([O-])CCCF + methane, C = CCF + CC[N+](C)(C)[O-]: 0.113 | 0.028
C[N+](C)([O-])CCCF + chlorine, ClCl = C[N+](C)([O-])CC(Cl)CF + hydrogen chloride, Cl: -1.236 | -1.199
C[N+](C)([O-])CCCN + chlorine, ClCl = C[N+](C)([O-])CC(Cl)CN + hydrogen chloride, Cl: -1.292 | -1.307
C[N+](C)([O-])CCCN + methane, C = ethylamine, CCN + CC[N+](C)(C)[O-]: 0.214 | 0.068
C[N+](C)([O-])CCCN + chlorine, ClCl = C[N+](C)([O-])CCC(N)Cl + hydrogen chloride, Cl: -1.598 | -1.581
C[N+](C)([O-])CCCN + methane, C = CCCN + C[N+](C)(C)[O-]: 0.289 | 0.162
C[N+](C)([O-])CCCO + methane, C = CCC[N+](C)(C)[O-] + methanol, CO: 0.566 | 0.406
C[N+](C)([O-])CCCO + methane, C = 1-propanol, CCCO + C[N+](C)(C)[O-]: 0.500 | 0.363
*/
-- end --

I’m thinking 50-50 with Pence breaking the tie. It will be calculated so Collins and Murkowski can still vote no, just like they did with the DeVos confirmation.

The magically disappearing debt has taken a backseat with the sexual assault allegations. I would like to see an investigation into that. Maybe it was legit but I can’t imagine it was.  Knowing how inept Trump and his associates are, there’s probably a check that says “Kavanaugh Debt Payoff” on the memo line out

Someone in Congress (probably Nunes or Gohmert) will now propose a bill that says you can keep any boats that wash up on your property due to hurricanes, just so Trump is right.

Looking at Google, there are many Midtown Taverns throughout the US.  I wonder how many threats will be directed at the wrong ones.  

I’ve gone to Punta Cana, Dominican Republic a few times and the seaweed is getting worse. I mostly stayed near the shipwreck for people who have been there. In 2009, there was no seaweed. In 2011, it was pretty bad.  Last November there was some seaweed but it wasn’t too bad.

I’m waiting for him to take credit for the hurricane weakening.  

I’m not sure where I found this but it illustrates their thoughts.

I think the whole anonymous letter was a message to on the fence GOP voters. Basically telling them you are getting what you want and the staff is reining in Trump, so don’t worry and keep us in power.  Also, it works to enrage the MAGA crowd with the “deep state” conspiracy.

One solution to accidentally hitting reply all is to have the software ask “Do you really want to reply to all?” when there is more than a certain number of people it will be sent to. It would be similar to Outlook saying something about adding an attachment if it appears an attachment is missing.  

A few years ago my wife had a conference in Nashville and I tagged along. The hotel we were at also housed the Titans during mini camps and there were several players there. I realized I could not name any current Titan player. I probably could have named one player off of any other team but could not think of one

“It will be ok honey. You take the fall and I’ll go back to Congress so the scam keeps going. You’ll be out of prison in a few years tops or maybe the President will pardon you sooner.”

When I was in 7th grade in the early 90's, everybody had take a semester divided between home economics and shop classes. I don’t know if they still do that but it was a good idea.  

One of the lowest points of my sports fandom happened in 2013. I was in Istanbul on Thanksgiving and heading back to my hotel at night. I saw the Packers/Lions game through a window in an English style pub. I had little hope for a win because Rodgers was out with his first broken collarbone. The score was tied so I

About 10 years ago I was in Italy at a museum in Naples. I had a busy couple of days walking around ruins and my knees were hurting badly, especially going down stairs. I needed the restroom and the regular ones were down a flight of stairs. There was a handicapped single room restroom next to the stairs. No one was

It really is separated. I went to college there 20 years ago and remember E North Ave in particular. There was a park where the road curves. One side is white and the other is black. I found this map online a year or so ago.

I’m in my 40's too and remember some bad teams in the 80's. I figure that’s how it will be after Rodgers. I imagine the odds of getting a third straight HOF QB have to been insanely low.